Development Studies C

30 credits

Syllabus, Bachelor's level, 2SK041

A revised version of the syllabus is available.
Education cycle
First cycle
Main field(s) of study and in-depth level
Development Studies G2E
Grading system
Pass with distinction (VG), Pass (G), Fail (U)
Finalised by
The Board of the Department of Government, 13 June 2012
Responsible department
Department of Government

Entry requirements

Development Studies second year level or equivalent education.

Learning outcomes

After completion of Development Studies C the students are expected to:

• have strengthened their knowledge of social science methods which they have gained from Development Studies B.

• to get a deepened knowledge within a specialised field in development studies

• independently formulate a researchable problem within development studies based on previous research and with the help of one or several methods answer the question in their own study and critically reflect on the results of the study


The course has three sub-courses:

1. Methods, 7.5 ECTS

2. Tragedy of the Commons.5 ECTS

(a data listing from elsewhere)
## Enthalpies of isomers (calculated, isolated molecules, 298.15 K)

### C6H9N (±0.17 kcal/mol)

isomer,ΔH relative to the lowest isomer listed (kcal/mol)
CC/C=C\CC#N,2.1
CC/C=C/CC#N,0.0

### C18H19N3 (±0.9 kcal/mol)

isomer,ΔH relative to the lowest isomer listed (kcal/mol)
C(#CN1CCCC1)c1cncc2ccc3c(c12)CCNC3,49.1
C=CC1(/N=C/[C@H]2CCCc3ccc4ncncc4c32)CC1,36.9
N#C[C@H]1CCC[C@@H](Cc2ccnnc2)c2ccccc2C1,27.1
CC(C)(C)[C@H](c1ccccc1)c1cccc2ncnnc12,21.6
C(=N\[C@H]1CCc2c1ccc1c2CCNC1)/c1cccnc1,11.4
C[C@H](c1cccnc1)c1[nH]cc2c3c(ncc12)CCCC3,0.0

### C10H13NO3 (±0.2 kcal/mol)

isomer,ΔH relative to the lowest isomer listed (kcal/mol)
CN(C)C(=O)/C=C/[C@H](O)c1ccco1,1.4
CN(C)C(=O)/C=C\[C@H](O)c1ccco1,0.0

### C13H24N2S (±0.3 kcal/mol)

isomer,ΔH relative to the lowest isomer listed (kcal/mol)
C1CS[C@H]2C[C@H]3NCCC[C@H]3NCC[C@H]2C1,1.8
C1CS[C@H]2C[C@H]3NCCC[C@@H]3NCC[C@H]2C1,0.8
C1CS[C@H]2C[C@H]3NCCC[C@@H]3NCC[C@@H]2C1,0.3
C1CS[C@H]2C[C@H]3NCCC[C@H]3NCC[C@@H]2C1,0.0

### C14H20FN3O3 (±0.3 kcal/mol)

isomer,ΔH relative to the lowest isomer listed (kcal/mol)
C=C(F)O[C@]12CCCC[C@H](CC)[C@]1([N+](=O)[O-])NC[C@@H]2C#N,4.7
C=C(F)O[C@]12CCCC[C@H](CC)[C@]1([N+](=O)[O-])NC[C@H]2C#N,4.3
C=C(F)O[C@]12CCCC[C@H](CC)[C@@]1([N+](=O)[O-])NC[C@@H]2C#N,2.4
C=C(F)O[C@]12CCCC[C@H](CC)[C@@]1([N+](=O)[O-])NC[C@H]2C#N,0.0

### C8H18N2O (±0.2 kcal/mol)

isomer,ΔH relative to the lowest isomer listed (kcal/mol)
CN[C@H]1CO[C@@H](C(C)(C)C)N1,0.9
CN[C@H]1CO[C@H](C(C)(C)C)N1,0.0

### C8H15N3O (±0.5 kcal/mol)

isomer,ΔH relative to the lowest isomer listed (kcal/mol)
O/N=C\N1CN[C@H]2CCCC[C@H]21,37.8
C[C@H]1CCO[C@@H](N(N)C#N)CC1,37.1
C1CN[C@H]2NCO[C@@H]3NC[C@]23C1,24.2
C=CC[C@H]1CCN[C@H](C(N)=O)N1,0.0

### C11H22N2S (±0.2 kcal/mol)

isomer,ΔH relative to the lowest isomer listed (kcal/mol)
CN[C@]1(S)CCC[C@H](NC2CC2)CC1,0.3
CN[C@]1(S)CCC[C@@H](NC2CC2)CC1,0.0
(end of the data)

Other relevant courses can be chosen. Contact Director of Development Studies, Hans Blomkvist.

3. Independent study (thesis work)15 ECTS

1. Methods, 7.5 credits


The focus of this course is on various research methods used in political science. It explains basic methodological concepts and discusses the main steps of the research process. Students are introduced to quantitative as well as qualitative analysis techniques, albeit with a special emphasis on the quantitative side. An important additional aim is to communicate an understanding of the relative strengths and weaknesses of quantitative versus qualitative techniques. The question of how to provide evidence for the existence of causal relationships in political science constitutes another central aspect of the course.


After completing the course, student are expected to possess:

- the ability to undertake basic empirical research using quantitative as well as qualitative techniques.

- satisfactory knowledge of the difference between descriptive and causal research questions

- satisfactory knowledge of the relative advantages and disadvantages of quantitative and qualitative techniques

- satisfactory knowledge of the problems involved in establishing causal relationships

- satisfactory skills in interpreting results from basic quantitative and qualitative analyses

- basic skills in computer-based statistical analysis

- basic knowledge of statistical inference


Teaching takes the form of lectures and mandatory seminars. The lectures cover the central topics of the course and give an introduction to computer-based statistical analysis. The seminars are the most important part of the course. They provide students with an opportunity to exercise their skills with regard to the main steps of the research process. At each seminar, the students are required to hand in individual, written solutions to a set of assignments. These solutions are then extensively discussed during the subsequent seminar under the guidance of a seminar teacher.


The course ends with a written exam. The purpose of the exam is twofold. First, it provides the basis for grading the students. Second, it encourages the students to review the contents of the course, thereby consolidating the knowledge they have acquired.

Grades are awarded on a scale comprising the grades VG (pass with distinction), G (pass), and U (fail).

To reach the grade G (pass), students must:

- participate in all mandatory seminars as well as present serious attempts to solve all exercise assignments

- reach at least the grade G (pass) on the written exam.

After completing the course, students are expected to possess:

- satisfactory methodological knowledge relevant to the main areas of political science

- sufficient methodological skill to formulate research questions and undertake basic empirical research on their own

2. Tragedy of the Commons? Climate Change, Energy, and the Politics of Resource Management, 7.5 credits

-- a data listing --
~~~
Conformers (calculated, gas phase, atoms numbered as in the SMILES, hydrogens last, from a machine-learned potential, ±0.4 kJ/mol)

**CC(C)[C@@H]1CC[C@]2(C(F)F)CSCC[C@@H]2C1**

conformer  shape                                                                                                                                                                        relative energy (kJ/mol)
1          C1-C2-C4-C5 67°; C6-C7-C8-F9 -55°; C2 on C4 equatorial; C8 on C7 equatorial; C11 on C7 axial; C14 on C15 equatorial; C6 on C7 equatorial; C8 on C7 axial; C16 on C15 axial   0.00
2          C1-C2-C4-C5 -67°; C6-C7-C8-F9 178°; C2 on C4 equatorial; C8 on C7 equatorial; C11 on C7 axial; C14 on C15 equatorial; C6 on C7 equatorial; C8 on C7 axial; C16 on C15 axial  17.58
3          C1-C2-C4-C5 66°; C6-C7-C8-F9 178°; C2 on C4 equatorial; C8 on C7 equatorial; C11 on C7 axial; C14 on C15 equatorial; C6 on C7 equatorial; C8 on C7 axial; C16 on C15 axial   17.67
4          C1-C2-C4-C5 58°; C6-C7-C8-F9 -60°                                                                                                                                            19.85
5          C1-C2-C4-C5 -70°; C6-C7-C8-F9 178°                                                                                                                                           25.23

**CC(C)[C@@H]1CC[C@]2(C(F)F)CSCC[C@H]2C1**

conformer  shape                                                                                                                                                                        relative energy (kJ/mol)
1          C1-C2-C4-C5 177°; C6-C7-C8-F9 -54°; C2 on C4 axial; C8 on C7 axial; C11 on C7 equatorial; C14 on C15 equatorial; C6 on C7 equatorial; C8 on C7 axial; C16 on C15 equatorial  0.00
2          C1-C2-C4-C5 -56°; C6-C7-C8-F9 59°                                                                                                                                            9.10
3          C1-C2-C4-C5 -176°; C6-C7-C8-F9 58°                                                                                                                                           9.93
4          C1-C2-C4-C5 167°; C6-C7-C8-F9 170°; C2 on C4 axial; C8 on C7 axial; C11 on C7 equatorial; C14 on C15 equatorial; C6 on C7 equatorial; C8 on C7 axial; C16 on C15 equatorial  11.41

**N#CCC(=O)/C=C/c1cccs1**

conformer  shape                                                   relative energy (kJ/mol)
1          C2-C3-C4-O5 -144°; C3-C4-C6-C7 179°; C6-C7-C8-C9 -178°  0.00
2          C2-C3-C4-O5 -121°; C3-C4-C6-C7 -1°; C6-C7-C8-C9 177°    1.82
3          C2-C3-C4-O5 152°; C3-C4-C6-C7 -179°; C6-C7-C8-C9 -1°    3.99
4          C2-C3-C4-O5 0°; C3-C4-C6-C7 0°; C6-C7-C8-C9 180°        6.45
5          C2-C3-C4-O5 -120°; C3-C4-C6-C7 2°; C6-C7-C8-C9 3°       6.58

**N#CCC(=O)/C=C\c1cccs1**

conformer  shape                                                  relative energy (kJ/mol)
1          C2-C3-C4-O5 -143°; C3-C4-C6-C7 177°; C6-C7-C8-C9 0°    0.00
2          C2-C3-C4-O5 -132°; C3-C4-C6-C7 36°; C6-C7-C8-C9 -115°  10.65
3          C2-C3-C4-O5 114°; C3-C4-C6-C7 -59°; C6-C7-C8-C9 -37°   11.13

**CO[C@@H]1CCC[C@@H]1S**

conformer  shape                                  relative energy (kJ/mol)
1          C1-O2-C3-C4 -83°; C6-C7-S8-H20 -68°    0.00
2          C1-O2-C3-C4 -172°; C6-C7-S8-H20 -144°  0.22
3          C1-O2-C3-C4 -174°; C6-C7-S8-H20 57°    3.49
4          C1-O2-C3-C4 -83°; C6-C7-S8-H20 87°     6.08
~~~

Goal (expected study results)

The course has two overarching goals. The first is to deepen the students’ knowledge and understanding of the ‘collective action dilemma’ from a social science perspective. The second goal is to acquaint the students with two crucial, and interdependent, global problems: climate change and energy. As a corollary to these two goals the course will also analyse and discuss possible political solutions to the management of climate and energy issues (as well as dilemmas over natural resources more generally). To this end, the course will examine possible solutions at the international, regional, and local levels. At the global level, emphasis will be placed on international regimes such as the Kyoto Protocol. At the regional level, the European Union’s efforts to combat climate change will be examined. Lastly, the course will consider how energy and climate politics are played out in the localities of developing countries. The latter includes the confluence of state policies and norms in the local community. Upon the completion of this course the students are expected to thoroughly understand the interface between politics and the challenge of addressing environmental problems and managing limited natural resources. The intent is also to provide a good foundation for students who want to pursue this topic in a C level essay in Development studies or Political Science.

Content of the course

The course consists of three parts: 1) Energy and Climate in Developing Countries;

2) Energy and Technology; 3) International Cooperation on Climate Change.


The course consists of lectures and seminars.

Examination and course requirements

The students are examined by means of (active participation in) the seminars, written seminar assignments, and a final written exam.

A summary grade for the whole course will be given according to the scale Underkänt (U), Godkänt (G) or Väl godkänt (VG).

Further instructions for the course will be added when the course starts in January 2013.

3. Independent study (thesis work), 15 credits


After completion of the course the students are expected to:

• carry out an independent study on development and/or development theory based on the empirical, methodological, and theoretical knowledge gained during the preceding 75 points in Development Studies


Teaching is done in the form of supervision, individually or in groups, of the thesis work and through active participation in (at least seven) thesis seminars.


The thesis is examined in connection with the thesis seminars. The grade summarises the evaluation of the thesis, oral presentation and defence of the thesis, comments (opposition), and active participation in the other thesis seminars. The criteria and how they are combined are formulated in the course presentation handed out in the beginning of the semester. Grades are awarded according the scale “failed”, "pass" or "pass with distinction".


The teaching consists of lectures and seminars.


The students are examined by means of a written test, assignments, and active participation in seminars. The third part is examined by means of writing and defending a thesis, commenting on a thesis and active participation in (at least five) theses seminars. An opportunity for a re-test is given ca 3-4 weeks after the first exam. The time and place for the written tests is announced in the schedule on the website of the Department of Government and on the Student Portal. Grades are awarded according the scale “failed”, "pass" or "pass with distinction". To get the grade “pass with distinction” for the whole C course that grade is needed for at least 15 points of the totally 30 points.

